'''
## Conformers (computed, isolated molecules, atoms numbered as in the SMILES, hydrogens last, ±0.1 kcal/mol)

### CNc1nc(CO[C@@H]2CCCN2)[nH]c1O[C@@H](CBr)C(=O)OC

conformer  shape                                                                                                                             energy above the lowest (kcal/mol)
1          C1-N2-C3-N4 16°; N4-C5-C6-O7 88°; C5-C6-O7-C8 48°; C6-O7-C8-C9 167°; N13-C14-O15-C16 108°                                         0.00
2          C1-N2-C3-N4 -11°; N4-C5-C6-O7 -134°; C5-C6-O7-C8 -89°; C6-O7-C8-C9 -155°; N13-C14-O15-C16 115°; hydrogen bond N13-H···N12 2.00 Å  3.09
3          C1-N2-C3-N4 31°; N4-C5-C6-O7 141°; C5-C6-O7-C8 -74°; C6-O7-C8-C9 -82°; N13-C14-O15-C16 -84°; hydrogen bond N2-H···O20 2.10 Å      4.06
4          C1-N2-C3-N4 17°; N4-C5-C6-O7 156°; C5-C6-O7-C8 172°; C6-O7-C8-C9 -172°; N13-C14-O15-C16 92°; hydrogen bond N13-H···O20 2.27 Å     4.55
5          C1-N2-C3-N4 95°; N4-C5-C6-O7 -8°; C5-C6-O7-C8 -70°; C6-O7-C8-C9 -138°; N13-C14-O15-C16 136°; hydrogen bond N12-H···N4 2.18 Å      5.72

### CNc1nc(Cl)c(C(=O)c2cc(F)ncn2)c(Cl)n1

conformer  shape                                                   energy above the lowest (kcal/mol)
1          C1-N2-C3-N4 180°; C5-C7-C8-O9 112°; C7-C8-C10-C11 173°  0.00
2          C1-N2-C3-N4 2°; C5-C7-C8-O9 -113°; C7-C8-C10-C11 -171°  0.03
3          C1-N2-C3-N4 -2°; C5-C7-C8-O9 117°; C7-C8-C10-C11 -28°   3.89
4          C1-N2-C3-N4 -178°; C5-C7-C8-O9 92°; C7-C8-C10-C11 0°    4.18

### CNc1nc(Cl)nc([C@@H](CO)/C(=N\O)OC(F)(F)F)n1

conformer  shape                                                                                                                              energy above the lowest (kcal/mol)
1          C1-N2-C3-N4 -178°; N7-C8-C9-C10 21°; C8-C9-C10-O11 -69°; C9-C10-O11-H28 65°; C8-C9-C12-N13 123°; hydrogen bond O11-H···N7 2.08 Å   0.00
2          C1-N2-C3-N4 -179°; N7-C8-C9-C10 -16°; C8-C9-C10-O11 69°; C9-C10-O11-H28 -65°; C8-C9-C12-N13 154°; hydrogen bond O11-H···N7 2.13 Å  0.54
3          C1-N2-C3-N4 -177°; N7-C8-C9-C10 -13°; C8-C9-C10-O11 68°; C9-C10-O11-H28 -66°; C8-C9-C12-N13 153°; hydrogen bond O11-H···N7 2.14 Å  0.54
4          C1-N2-C3-N4 3°; N7-C8-C9-C10 -179°; C8-C9-C10-O11 -62°; C9-C10-O11-H28 67°; C8-C9-C12-N13 142°; hydrogen bond O11-H···N20 2.13 Å   1.20
5          C1-N2-C3-N4 0°; N7-C8-C9-C10 -171°; C8-C9-C10-O11 -65°; C9-C10-O11-H28 65°; C8-C9-C12-N13 -53°; hydrogen bond O11-H···N20 2.10 Å   1.53

### CNc1nc(N(C)[C@@H](C)F)c(C(F)(F)F)nc1C(=O)OC

conformer  shape                                                                                                                              energy above the lowest (kcal/mol)
1          C1-N2-C3-N4 -1°; N4-C5-N6-C7 -11°; C5-N6-C8-C9 149°; C5-C11-C12-F13 -144°; N16-C17-C18-O19 -175°; hydrogen bond N2-H···O19 1.92 Å  0.00
2          C1-N2-C3-N4 0°; N4-C5-N6-C7 152°; C5-N6-C8-C9 93°; C5-C11-C12-F13 -31°; N16-C17-C18-O19 -176°; hydrogen bond N2-H···O19 1.91 Å     1.31
3          C1-N2-C3-N4 -1°; N4-C5-N6-C7 78°; C5-N6-C8-C9 -46°; C5-C11-C12-F13 178°; N16-C17-C18-O19 -180°; hydrogen bond N2-H···O19 1.92 Å    3.04

### CNc1nc(N)c(NO)[nH]1

conformer  shape                                                                      energy above the lowest (kcal/mol)
1          C1-N2-C3-N4 10°; N4-C5-N6-H15 -11°; C5-C7-N8-O9 -73°; C7-N8-O9-H18 -125°   0.00
2          C1-N2-C3-N4 155°; N4-C5-N6-H15 11°; C5-C7-N8-O9 77°; C7-N8-O9-H18 125°     0.28
'''

How many lines further up contain "CNc1nc"?

5


There are many systems and processes that are linked to the monitoring of the SDGs, covering those related to policy design and implementation, coordination, the production and the dissemination of data corresponding to the SDG indicators, the analysis and research on the SDG data. These processes and systems involve numerous stakeholder from government and from non-governmental institutions/organisations. The quality of the structures and processes implemented is key for the relevance and the reliability of the results achieved and must thus be considered globally, covering the different stages of the work and all the stakeholders.  

Challenges usually occur with regard to national quality standards for: 

  • Policy design and implementation, 
  • Coordination (local, national, regional, international),
  • Statistics (production, processing and dissemination),
  • Data analysis and research,
  • Assessment of the performance and the impact of government actions,  
  • Overall monitoring and evaluation. 

Issues to be particularly addressed: Good governance, transparency, accountability, ownership, participation of non-governmental actors (civil society, private sector, academia & science), inclusive development, policy coherence, evidence-based policies, impact assessments, monitoring and evaluation. International quality norms are particularly clear for official statistics (data production and dissemination). For non-official statistics as e.g. administrative data and other sources (open data, big data), a specific quality framework must be developed. 

A national commitment to quality and standards could take many forms: 

  • The setting-up (or strengthening if it already exists) of a national association or society of independent professionals in the area of quality frameworks, which could promote international standards and recommendations such as e.g. the ones from the International Organization for Standardization (ISO) and the European Foundation for Quality Management (EFQM). These organisations could also support the various national actors involved in the monitoring of the SDGs in their respective roles and efforts and help them in internalising and implementing the international quality frameworks in their respective systems and processes,  
  • The support to the National Supreme Audit Institutions for the role they play in the promotion of good governance, transparency and accountability in government and society. The International Standards of Supreme Audit Institutions (ISSAI) Framework make available the complete and updated collection of professional standards and best practice guidelines for public sector auditors; a specific SDG Audit Model (ISAM) is currently under construction will be globally available and piloted from 2020. , 
  • The support to the actors within the National Statistical System, and in particular to the National Statistical Office (as the lead agency for a data driven SDG monitoring system), in the implementation of the fundamental principles and standards, the related code of practices and quality standards related to statistics, such as the Generic Statistical Business Process Model (GSBPM), the National Statistics Quality Assurance Framework (NQAF) or the excellence model of the European Foundation for Quality Management (EFQM). 

Objective/ Outcome

Key processes/systems linked to the SDG monitoring have been reviewed and implemented according to international quality standards  

Contents / Outputs

The use of ISO/IEC, ISSAI/ISAM and GSBPM/NQAF/EFQM standards is promoted 

The ISO/IEC, ISSAI/ISAM and GSBPM/NQAF/EFQM frameworks are implemented by the stakeholders involved in the SDG monitoring systems and processes 

Possible Activities & Good Practices

Creation of a national association of professionals in the area of quality 
Promotion of the international quality norms for both government and non-government bodies (private sector and the civil society) at all levels (national, local) 
Training and empowerment on the quality standards 
Support to the application of the norms 
Exchange of experiences (national and regional), lessons learned and identification of good practices 
Promotion of the professional standards and best practices among the Supreme Audit institutions  
Multiplication of the audits and systematic publication of their results 
Analysis of the results of the audits and open and transparent discussion on measures to be taken to improve governance and administration 
Regular monitoring and evaluation of the improvements made 
Integration of the commitment to quality in the NSDS (translation of the UN Fundamental principles for statistics and of the regional code of practices, if any) 
Promotion of the quality standards among the members of the National Statistical System 
Quality diagnostic of the statistical operations linked to the production and dissemination of the data for the SDG indicators 
Progressive application of GSBPM to main statistical operations in the NSO 
Support from NSO to other data producers for the application of the international standards 

Links with other elements of the process landscape

Links with other Steering processes: the commitment to quality must be reflected at all the levels of the national policies. Clear mandate should be given to the Supreme Audit Institutions and large publicity should be made of the results of the audits. The investment carries an increased demand for resources, in particular for well-trained human resources. 

Link with Core processes: Quality standards should be considered for all the processes that are linked to the development and functioning of the national SDG monitoring system. 

Links with Supporting processes: The development/improvement of quality and standards requires a large effort in capacity building and knowledge/knowhow transfer. It also requires a comprehensive communication and promotion plan. In addition, it must be given a specific consideration in all the dimensions of digitalisation. 

National actors involved

All actors involved in the SDG monitoring process/system.